MovieChat Forums > Cobie Smulders Discussion > Does she sound Canadian?

Does she sound Canadian?

She plays a Canadian on HIMYM, but her accent doesn't give it away... I think. Also, she doesn't sound Canadian in real life.

Whay do you think?


Not everyone from Canada has an accent. And with the ones who do, it depends on which part of Canada they come from. I have family from Canada on both sides of my family. From ALL OVER the country. Some have only the slightest of accents on particular words. The members of my family from there who moved to the U.S.A. and became citizens; from my Dad's side, despite being here most of their lives still have a very heavy accent. On Mom's side; only the older members have one. And despite the fact that they all came from the same province, each of them has a slightly different inflection in their voice no matter what language they speak; French or English.

My older brother and I are one of the few next gens that are multi-linguistic. And the only reason we are is because English is our 2nd language and French as our 1st, because that's what we were taught. Lack of speaking it has made it difficult to be as fluent as we were. And when I was younger, I DID have a noticeable accent. And from what my friends say; whenever I get upset or have a few drinks, the accent is very heavy.

I saw an episode of Smallville that Colbie seemed to have a little different inflection in her voice. Hell, the first time I ever heard Christian Bale speak using his normal voice, I was in shock. Had no idea he was Welsh.


Actually everyone from Canada has an accent. It is called a Canadian accent. Just like everyone from America has an American accent. It astounds me the arrogance North Americans have about them being the default sounding human. When they only became a country and lost the British accent a few hundred years ago.


I know, the ethnocentricism is ridiculous... "omg, everyone in the world has an accent but us!"

I'm trying to get you to run my kingdom while I eat, drink and whore my way to an early grave.


Oh Liam, your anti Americanism is showing. There is no such thing as an "American" accent, you bleeding wanker. You really think a Northeast Yankee sounds like a Southern redneck? Or a Mid West hick or a California Valley Girl? You smug Eurotrash think you're soooo superior. If it wasn't for America you'd be speaking German, or, more likely, Russian. A simple thank you and going back to being the Second World nation you've become would suffice. Ta.

This will be the high point of my day; it's all downhill from here.


Why so butt hurt? Why get mad about an American perpetuating a stereotype (although I think it was just a misunderstanding) when you just follow it up with another? "You Americans and your stereotypes" as if we're all like that. Well the world isn't that black & white. As much as we wish we knew everything about a culture based on a few people on the internet, we haven't even scratched the surface. If you're curious, why don't you come hang out with me? We're all the same, guys. This is the same mistakes that politicians and war-mongers have been making since the dawn of time. We are no better than blood-thirsty raping territorial that sense at least. Who wants a hug? I do. Anyway this is a ridiculous argument and it's never going to be solved because there have been millions like this and we're just going to have to all grow up and be civil.

+++
Conformers, computed (gas phase, atoms numbered as in the SMILES, hydrogens last, ±0.1 kcal/mol)

**CN(C)[C@@]1(NNC=O)CCCN1**

{"conformer": "1", "shape": "C1-N2-C4-N5 -62°; N2-C4-N5-N6 -171°; C4-N5-N6-C7 -109°; N5-N6-C7-O8 166°", "energy_above_the_lowest_kcal_per_mol": 0.00}
{"conformer": "2", "shape": "C1-N2-C4-N5 -65°; N2-C4-N5-N6 -70°; C4-N5-N6-C7 -107°; N5-N6-C7-O8 6°", "energy_above_the_lowest_kcal_per_mol": 0.82}
{"conformer": "3", "shape": "C1-N2-C4-N5 63°; N2-C4-N5-N6 67°; C4-N5-N6-C7 113°; N5-N6-C7-O8 -4°; hydrogen bond N5-H···O8 2.22 Å", "energy_above_the_lowest_kcal_per_mol": 0.90}
{"conformer": "4", "shape": "C1-N2-C4-N5 -61°; N2-C4-N5-N6 -171°; C4-N5-N6-C7 93°; N5-N6-C7-O8 -11°; hydrogen bond N12-H···O8 2.18 Å", "energy_above_the_lowest_kcal_per_mol": 1.10}
{"conformer": "5", "shape": "C1-N2-C4-N5 -62°; N2-C4-N5-N6 -51°; C4-N5-N6-C7 -113°; N5-N6-C7-O8 168°", "energy_above_the_lowest_kcal_per_mol": 1.11}

**CN(C)[C@@]1(NO)CC[C@@H]2CC[C@@H]2[C@@H]1C(=O)[C@H]1CC[C@@H](C#N)CC1**

{"conformer": "1", "shape": "C1-N2-C4-N5 -170°; N2-C4-N5-O6 97°; C4-N5-O6-H31 -122°; C12-C13-C14-O15 -34°; C13-C14-C16-C17 -24°", "energy_above_the_lowest_kcal_per_mol": 0.00}
{"conformer": "2", "shape": "C1-N2-C4-N5 -170°; N2-C4-N5-O6 96°; C4-N5-O6-H31 -126°; C12-C13-C14-O15 -53°; C13-C14-C16-C17 58°; hydrogen bond N5-H···O15 2.10 Å", "energy_above_the_lowest_kcal_per_mol": 1.53}
{"conformer": "3", "shape": "C1-N2-C4-N5 -38°; N2-C4-N5-O6 72°; C4-N5-O6-H31 123°; C12-C13-C14-O15 -95°; C13-C14-C16-C17 92°; hydrogen bond N5-H···O15 2.09 Å", "energy_above_the_lowest_kcal_per_mol": 3.06}
{"conformer": "4", "shape": "C1-N2-C4-N5 162°; N2-C4-N5-O6 -76°; C4-N5-O6-H31 92°; C12-C13-C14-O15 -89°; C13-C14-C16-C17 50°; hydrogen bond N5-H···O15 2.13 Å", "energy_above_the_lowest_kcal_per_mol": 4.55}
{"conformer": "5", "shape": "C1-N2-C4-N5 161°; N2-C4-N5-O6 -34°; C4-N5-O6-H31 22°; C12-C13-C14-O15 101°; C13-C14-C16-C17 44°; hydrogen bond O6-H···N2 1.88 Å", "energy_above_the_lowest_kcal_per_mol": 5.99}

**CN(C)[C@@]1(NO)CC[C@@H]2CC[C@@H]2[C@H]1C(=O)[C@H]1CC[C@@H](C#N)CC1**

{"conformer": "1", "shape": "C1-N2-C4-N5 29°; N2-C4-N5-O6 75°; C4-N5-O6-H31 -125°; C12-C13-C14-O15 70°; C13-C14-C16-C17 163°; N2 on C4 equatorial; N5 on C4 axial; C10 on C9 equatorial; C11 on C12 axial; C14 on C13 axial; C14 on C16 axial; C20 on C19 equatorial", "energy_above_the_lowest_kcal_per_mol": 0.00}
{"conformer": "2", "shape": "C1-N2-C4-N5 59°; N2-C4-N5-O6 -64°; C4-N5-O6-H31 -124°; C12-C13-C14-O15 -118°; C13-C14-C16-C17 118°", "energy_above_the_lowest_kcal_per_mol": 0.79}
{"conformer": "3", "shape": "C1-N2-C4-N5 36°; N2-C4-N5-O6 55°; C4-N5-O6-H31 123°; C12-C13-C14-O15 47°; C13-C14-C16-C17 80°", "energy_above_the_lowest_kcal_per_mol": 2.42}
{"conformer": "4", "shape": "C1-N2-C4-N5 -151°; N2-C4-N5-O6 -56°; C4-N5-O6-H31 -125°; C12-C13-C14-O15 40°; C13-C14-C16-C17 27°", "energy_above_the_lowest_kcal_per_mol": 3.08}
{"conformer": "5", "shape": "C1-N2-C4-N5 -160°; N2-C4-N5-O6 -70°; C4-N5-O6-H31 121°; C12-C13-C14-O15 31°; C13-C14-C16-C17 78°", "energy_above_the_lowest_kcal_per_mol": 5.03}

**CN(C)[C@@]1(NS(=O)(=O)[C@@H]2CC[C@@H]2C#Cc2nnno2)CNCS1**

{"conformer": "1", "shape": "C1-N2-C4-N5 65°; N2-C4-N5-S6 -172°; C4-N5-S6-O7 -155°; N5-S6-C9-C10 154°", "energy_above_the_lowest_kcal_per_mol": 0.00}
{"conformer": "2", "shape": "C1-N2-C4-N5 64°; N2-C4-N5-S6 -171°; C4-N5-S6-O7 -161°; N5-S6-C9-C10 155°; hydrogen bond N21-H···O8 2.00 Å", "energy_above_the_lowest_kcal_per_mol": 0.42}
+++

This is Mike. He saves ghettos.


Yes, everyone in the US has an accent, but midwest hick? Really?
There ARE cities in the midwest. It's not all farmland.


Lol I was born in Chicago, grew up in Omaha and live in the Twin Cities, so please, don't try and tell me there isn't a Midwest hick accent.

This will be the high point of my day; it's all downhill from here.


This is a dumb post to write. Not everyone has the same dialect in America, Canada or even England.
